"P'Arthit?" I call out, stepping into P'Arthit's room. I frown when I get no response. I look in the bathroom and see he is not there as I continue over to the windows to look across at mine. My curtains are open, so I can clearly see he is not there. Where is he?

Arthit's POV

This the third pharmacy I have come to today. The first one was full of giggling girls from a local convent school. Every time I looked at them, they would titter and wave at me. The thought of picking up a box of condoms and lube while that group of convent girls followed me through the pharmacy was enough to make me flee.

The second was not much better. I ran into Professor Suda, who talked to me as I walked down that aisle. Like I could buy that while my professor watched. No way in hell. How could I face her the next time in class? I still have a pack of gum I bought in my pocket. I went in there, and walking out without buying something would have looked weird.

I scan this pharmacy. No girls. No professors. I can see three people, but they look like guys from the hair that I can see over the shelves. Get in. Get out. That is my plan. Heading to the aisle, I look back to make sure nobody I know will jump out at me. My heart is racing. I can do this. I reach for the box watching behind me when I feel a hand land on top of mine. Looking up, I panic at who I find.

"P-P-P'Arthit?" Kongpop stutters.

"Kongpop!" I panic as I scramble to come up with an excuse. "I-I-I am..." Think! I am what? Damn it, brain work! "Umm. I am... I am getting this for Ai'Prem."

"You are getting what for me?" P'Prem questions as he walks up behind Kongpop. Of all the times we have to cross paths, it has to be today? Why is he even shopping at this pharmacy? I can see that he is looking at my hand, and I blush harder.

"P'Prem, did you get shampoo? We are out." I hear Wad asking from behind me.

Fvck my life! I look once more at Kongpop. What the hell? Screw it. I take the box in my hand and walk away. Lube, you idiot! You forgot the lube. I pause at the end of the aisle, debating if I should just leave or go back and get it. Considering my luck at pharmacies today, I walk back down the aisle and avoid eye contact with the three as I take a package of lube off the shelf before I run to the checkout.

Slamming the items down on the counter, I glare at the clerk, who quickly ducks their head and rings them up. I grab my bag and change, and shoot out the door before my boyfriend can get over being shocked and chase after me.

This has to be one of the most humiliating moments in my life! I wind my way through the crowd, and I can't shake the feeling that everyone is looking at me. Standing at the intersection waiting to cross, I see an older woman smiling at me on the other side. She looks at the bag in my hand and back once more at me, grinning. I glance at the bag. Can you see what is in it? I start walking when the crowd pushes forward. The lady who has been smiling reaches out and grabs my arm as we cross paths.

"N'Oon," she smiles, looking up at me, "It is you."

"Aunty?" I question.

"I thought I told you the last time you visited to call me Mom," she laughs, "How is my son? I hear he has a cute nong." Oh, my God! Tutah's mom!

"Sorry, Mom," I say as I hold the bag behind my back. "Have you seen Ai'Tutah?"

+++
Relaxed crystal structures (calculated, ±0.03 eV per atom)

### SrCa3Cu2O6
Space group Cm (No. 8), 24 atoms in the conventional cell
Cell: a = 12.728 Å, b = 3.801 Å, c = 6.608 Å, β = 105.01 °
Sr ×2 at 0.1492 0.0000 0.8245; neighbours 7 O at 2.40–2.57 Å
Ca ×2 at 0.1504 0.0000 0.3253; neighbours 7 O at 2.34–2.48 Å
Ca ×2 at 0.3502 0.5000 0.1772; neighbours 7 O at 2.34–2.53 Å
Ca ×2 at 0.3512 0.5000 0.6731; neighbours 7 O at 2.36–2.53 Å
Cu ×2 at 0.0008 0.5000 0.0085; neighbours 4 O at 1.90–1.96 Å
Cu ×2 at 0.4991 0.0000 0.4916; neighbours 4 O at 1.90–1.97 Å
O ×2 at 0.3404 0.0000 0.4203; neighbours 1 Cu at 1.95 Å, 5 Ca at 2.34–2.51 Å
O ×2 at 0.3443 0.0000 0.9211; neighbours 1 Cu at 1.92 Å, 1 Sr at 2.40 Å, 4 Ca at 2.53 Å
O ×2 at 0.1596 0.5000 0.5687; neighbours 1 Cu at 1.97 Å, 3 Ca at 2.36–2.47 Å, 2 Sr at 2.57 Å
O ×2 at 0.1601 0.5000 0.0911; neighbours 1 Cu at 1.96 Å, 3 Ca at 2.34–2.47 Å, 2 Sr at 2.57 Å
O ×2 at 0.4968 0.5000 0.4910; neighbours 2 Cu at 1.90 Å, 3 Ca at 2.40–2.48 Å, 1 Sr at 2.53 Å
O ×2 at 0.4979 0.5000 0.0076; neighbours 2 Cu at 1.90 Å, 3 Ca at 2.42–2.50 Å, 1 Sr at 2.53 Å
Volume 154.4 Å³ per formula unit, formation energy -29.17 eV per formula unit

### SrCaCuO3
Space group Imm2 (No. 44), 12 atoms in the conventional cell
Cell: a = 3.364 Å, b = 3.847 Å, c = 12.397 Å
Sr ×2 at 0.0000 0.0000 0.3505; neighbours 7 O at 2.42–2.56 Å
Ca ×2 at 0.5000 0.5000 0.1480; neighbours 7 O at 2.39–2.56 Å
Cu ×2 at 0.0000 0.0000 0.0002; neighbours 4 O at 1.92–1.98 Å
O ×2 at 0.0000 0.0000 0.1553; neighbours 1 Cu at 1.92 Å, 1 Sr at 2.42 Å, 4 Ca at 2.56 Å
O ×2 at 0.5000 0.5000 0.3405; neighbours 1 Cu at 1.98 Å, 1 Ca at 2.39 Å, 4 Sr at 2.56 Å
O ×2 at 0.0000 0.5000 0.0054; neighbours 2 Cu at 1.92 Å, 2 Ca at 2.44 Å, 2 Sr at 2.55 Å
Volume 80.2 Å³ per formula unit, formation energy -14.42 eV per formula unit

### Sr3CaCu4O8
Space group Pmmm (No. 47), 16 atoms in the conventional cell
Cell: a = 3.349 Å, b = 3.896 Å, c = 15.544 Å
Sr ×2 at 0.5000 0.5000 0.2475; neighbours 8 O at 2.57–2.61 Å
Sr ×1 at 0.5000 0.5000 0.5000; neighbours 8 O at 2.57 Å
Ca ×1 at 0.5000 0.5000 0.0000; neighbours 8 O at 2.49–2.57 Å
Cu ×2 at 0.0000 0.0000 0.8775; neighbours 4 O at 1.90–1.95 Å
Cu ×2 at 0.0000 0.0000 0.3739; neighbours 4 O at 1.95–1.96 Å
O ×2 at 0.0000 0.5000 0.8813; neighbours 2 Cu at 1.95 Å, 2 Ca at 2.49 Å, 2 Sr at 2.61 Å
O ×2 at 0.0000 0.5000 0.3735; neighbours 2 Cu at 1.95 Å, 4 Sr at 2.58 Å
O ×1 at 0.0000 0.0000 0.0000; neighbours 2 Cu at 1.90 Å, 4 Ca at 2.57 Å
O ×2 at 0.0000 0.0000 0.2476; neighbours 2 Cu at 1.94–1.96 Å, 4 Sr at 2.57 Å
O ×1 at 0.0000 0.0000 0.5000; neighbours 2 Cu at 1.96 Å, 4 Sr at 2.57 Å
Volume 202.8 Å³ per formula unit, formation energy -31.78 eV per formula unit

### Sr6Ca4Cu17O29
Space group C2/m (No. 12), 112 atoms in the conventional cell
Cell: a = 11.374 Å, b = 19.356 Å, c = 8.605 Å, β = 131.19 °
Sr ×8 at 0.1275 0.3005 0.7622; neighbours 8 O at 2.47–3.24 Å
Sr ×4 at 0.6383 0.0000 0.7640; neighbours 7 O at 2.48–2.58 Å
Ca ×8 at 0.3779 0.3992 0.2544; neighbours 8 O at 2.35–2.98 Å
Cu ×8 at 0.1671 0.4002 0.5001; neighbours 4 O at 1.90–1.93 Å
Cu ×4 at 0.1682 0.0000 0.5063; neighbours 4 O at 1.88–1.93 Å
Cu ×4 at 0.5000 0.3565 0.0000; neighbours 4 O at 1.85 Å
Cu ×2 at 0.0000 0.0000 0.0000; neighbours 4 O at 1.95 Å
Cu ×4 at 0.0000 0.2867 0.0000; neighbours 4 O at 1.95 Å
Cu ×8 at 0.6628 0.3001 0.4943; neighbours 4 O at 1.89–1.95 Å
Cu ×4 at 0.0000 0.4297 0.0000; neighbours 4 O at 1.83–1.85 Å
+++

"I won't have time today," She links arms with me as we walk down the sidewalk. Wasn't she going the other way? "I only came to the city because of Aunty Din. The crazy woman is getting scammed. I tell her all the time not to believe text messages. Can you believe she thinks some young guy wants to marry her?"

#SOTUS Continued: Book One A PremWad TaleWhere stories live. Discover now